Wednesday, November 17, 2010

24 Weeks!

A couple pics of me at 24 weeks = 6 months! The photos are courtesy of my lovely photographer bff, Moe. Aren't they good?!

I had a great time in St. Louis visiting friends and celebrating Lauren's wedding shower and bachelorette party! We had SO much fun and I think it is safe to say she is the best bachelorette of all time :)

I was also surprised by friends with a sweet little baby shower for Emma! We got SO many adorable little things! I am dying of all the cuteness and things people have been giving her! I love that I am having a girl because lets be honest - you can't put boys in ruffle butts, tutus, or huge bows. I will have to take pictures and do a blog post about all the cute things.

Josh and I went out of town this past weekend so we were able to go shopping and bought Emma her first outfits at the gymboree we passed! I was trying to be reasonable and not buy everything I wanted, so I asked Josh for his opinion on what we should purchase. He said "ALL of it!". I was amazed. That little girl must have him wrapped around her little finger already. We also purchased emma's first binky and sippy cup at Cabela's. Can you guess the design? PINK CAMOUFLAGE. Hahaha. They are really cute though! We also got some cute socks and a stuffed chocolate lab for Emma at Cabela's.

'''
# Crystal structures (calculated, ±0.05 eV/atom)

### Na2CaSn2Ge3O12
Space group I4_1/acd (No. 142), 160 atoms in the conventional cell, origin choice 2
Cell: a = 12.366 Å, c = 12.443 Å
Na ×16 at 0.2500 0.3777 0.0000; neighbours 8 O at 2.41–2.55 Å
Ca ×8 at 0.5000 0.2500 0.3750; neighbours 8 O at 2.38–2.51 Å
Sn ×16 at 0.0000 0.0000 0.0000; neighbours 6 O at 2.03–2.05 Å
Ge ×16 at 0.3757 0.5000 0.2500; neighbours 4 O at 1.75–1.77 Å
Ge ×8 at 0.5000 0.7500 0.3750; neighbours 4 O at 1.75 Å
O ×32 at 0.1515 0.5379 0.0501; neighbours 1 Ge at 1.75 Å, 1 Sn at 2.03 Å, 2 Na at 2.41–2.55 Å
O ×32 at 0.4653 0.4476 0.3475; neighbours 1 Ge at 1.77 Å, 1 Sn at 2.05 Å, 1 Na at 2.43 Å, 1 Ca at 2.51 Å
O ×32 at 0.0487 0.8459 0.0334; neighbours 1 Ge at 1.75 Å, 1 Sn at 2.04 Å, 1 Ca at 2.38 Å, 1 Na at 2.55 Å
Volume 237.9 Å³ per formula unit, formation energy -2.241 eV/atom

### CaNiGe2
Space group Cmcm (No. 63), 16 atoms in the conventional cell
Cell: a = 4.175 Å, b = 17.222 Å, c = 4.037 Å
Ca ×4 at 0.5000 0.3911 0.2500; neighbours 10 Ge at 3.12–3.34 Å, 5 Ni at 3.13–3.68 Å, 6 Ca at 4.04–4.26 Å
Ni ×4 at 0.0000 0.3225 0.7500; neighbours 5 Ge at 2.33–2.43 Å, 5 Ca at 3.13–3.68 Å
Ge ×4 at 0.5000 0.2503 0.7500; neighbours 4 Ni at 2.38–2.43 Å, 4 Ca at 3.15–3.21 Å
Ge ×4 at 0.5000 0.0424 0.2500; neighbours 1 Ni at 2.33 Å, 2 Ge at 2.49 Å, 6 Ca at 3.12–3.34 Å
Volume 72.6 Å³ per formula unit, formation energy -0.548 eV/atom

### Ca2Ni3Ge2
Space group Pmma (No. 51), 14 atoms in the conventional cell
Cell: a = 9.033 Å, b = 3.989 Å, c = 6.981 Å
Ca ×2 at 0.7500 0.0000 0.3290; neighbours 6 Ni at 2.78–3.18 Å, 5 Ge at 3.01–3.24 Å, 6 Ca at 3.79–3.99 Å
Ca ×2 at 0.5000 0.5000 0.0000; neighbours 6 Ge at 3.10–3.49 Å, 6 Ni at 3.16–3.20 Å, 6 Ca at 3.79–3.99 Å
Ni ×2 at 0.7500 0.5000 0.6837; neighbours 4 Ge at 2.49–2.60 Å, 4 Ni at 2.56 Å, 4 Ca at 3.16–3.18 Å
Ni ×4 at 0.5731 0.0000 0.6546; neighbours 3 Ge at 2.33–2.36 Å, 3 Ni at 2.53–2.56 Å, 4 Ca at 2.78–3.20 Å
Ge ×2 at 0.7500 0.0000 0.8983; neighbours 4 Ni at 2.33–2.49 Å, 5 Ca at 3.01–3.10 Å
Ge ×2 at 0.5000 0.5000 0.5000; neighbours 6 Ni at 2.36–2.60 Å, 6 Ca at 3.24–3.49 Å
Volume 125.8 Å³ per formula unit, formation energy -0.504 eV/atom

### Ca4Ni4Ge3
Space group Cmcm (No. 63), 44 atoms in the conventional cell
Cell: a = 4.159 Å, b = 10.375 Å, c = 19.773 Å
Ca ×4 at 0.5000 0.2310 0.2500; neighbours 5 Ge at 2.93–3.22 Å, 4 Ni at 3.06 Å, 8 Ca at 3.58–4.16 Å
Ca ×8 at 0.0000 0.4428 0.3496; neighbours 4 Ni at 2.90–3.04 Å, 5 Ge at 3.01–3.37 Å, 8 Ca at 3.58–4.16 Å
Ca ×4 at 0.5000 0.5000 0.5000; neighbours 8 Ni at 2.91–3.26 Å, 6 Ge at 3.40–3.52 Å, 6 Ca at 3.68–4.16 Å
Ni ×8 at 0.0000 0.2727 0.4660; neighbours 3 Ge at 2.40 Å, 3 Ni at 2.48–2.52 Å, 4 Ca at 2.90–3.22 Å
Ni ×8 at 0.0000 0.1559 0.3567; neighbours 3 Ge at 2.44–2.47 Å, 1 Ni at 2.48 Å, 6 Ca at 2.98–3.26 Å
Ge ×4 at 0.0000 0.0319 0.2500; neighbours 2 Ni at 2.47 Å, 7 Ca at 2.93–3.12 Å
Ge ×8 at 0.5000 0.2173 0.4127; neighbours 5 Ni at 2.40–2.44 Å, 7 Ca at 3.11–3.52 Å
Volume 213.3 Å³ per formula unit, formation energy -0.516 eV/atom

### CaNiGe2O6
Space group C2/c (No. 15), 40 atoms in the conventional cell
Cell: a = 10.063 Å, b = 8.886 Å, c = 5.389 Å, β = 105.33 °
Ca ×4 at 0.0000 0.1974 0.7500; neighbours 8 O at 2.35–2.65 Å
Ni ×4 at 0.0000 0.4124 0.2500; neighbours 6 O at 2.06–2.10 Å
Ge ×8 at 0.2152 0.0985 0.2766; neighbours 4 O at 1.71–1.80 Å
O ×8 at 0.3599 0.4709 0.4820; neighbours 2 Ge at 1.78–1.80 Å, 2 Ca at 2.59–2.65 Å
'''

Pregnancy Highlights
How Far Along: 24 weeks
Size of baby: I am not sure, a cantelope maybe?
Total weight gain: Not sure, plenty enough
Maternity clothes: a good mixture of maternity and regular
Gender: GIRL!!
Movement: I feel her wiggling/fluttering around. Almost like the low part of your stomach is churning. I should feel kicks, and I think I feel some really light ones sometimes. I found out why they are not stronger, which I will explain in a second.
Sleep: Sleeping great. Totally used to sleeping on my side now, it is not so bad. And when you are a really tired pregnant woman, any sleep position will do!
Symptoms: Just very hormonal emotional. I had a few breakdowns last week. Back pain.
What I miss: Running, not going to the bathroom every 30 minutes.
Cravings: I eat a ton of pickles
Best moment of the week: Purchasing cute things for Emma with Josh :)
I also was hugging Josh this week, because we are big huggers and embrace a lot. He says "man, I can totally feel your belly when you hug me now!" HA. I guess that means I am getting real big.
What I am looking forward to: Meeting this precious baby girl! The holidays, visiting friends and family.

Unrelated to the article above, simulation data:
=====
Crystal structure (calculated, from a machine-learned potential, ±0.03 eV/atom)

MgCo2Fe4O8
Space group F-43m (No. 216), 60 atoms in the conventional cell
Cell: a = 8.865 Å
Mg ×4 at 0.7500 0.2500 0.7500; neighbours 4 O at 1.82 Å
Fe ×16 at 0.8954 0.8954 0.1046; neighbours 6 O at 1.99–2.36 Å, 3 Fe at 2.62 Å
Co ×4 at 0.7500 0.2500 0.2500; neighbours 4 O at 2.02 Å
Co ×4 at 0.0000 0.5000 0.0000; neighbours 4 O at 2.02 Å
O ×16 at 0.6314 0.1314 0.8686; neighbours 1 Mg at 1.82 Å, 1 Co at 2.02 Å, 3 Fe at 2.36 Å
O ×16 at 0.6184 0.6184 0.8816; neighbours 3 Fe at 1.99 Å, 1 Co at 2.02 Å
Volume 174.2 Å³ per formula unit, formation energy -1.138 eV/atom

Crystal structures (±5 kJ/mol per atom)

### AuCdSn
Space group F-43m (No. 216), 12 atoms in the conventional cell
Cell: a = 6.458 Å
Cd ×4 at 0.2500 0.2500 0.7500; neighbours 4 Au at 2.80 Å, 6 Sn at 3.23 Å
Sn ×4 at 0.7500 0.7500 0.2500; neighbours 4 Au at 2.80 Å, 6 Cd at 3.23 Å
Au ×4 at 0.5000 0.0000 0.5000; neighbours 4 Sn at 2.80 Å, 4 Cd at 2.80 Å
Volume 67.3 Å³ per formula unit, formation energy -53 kJ/mol

---

### LiIrSn4
Space group I4/mcm (No. 140), 24 atoms in the conventional cell
Cell: a = 6.537 Å, c = 11.295 Å
Li ×4 at 0.5000 0.5000 0.0000; neighbours 2 Ir at 2.82 Å, 8 Sn at 2.89 Å
Sn ×16 at 0.1579 0.3421 0.3662; neighbours 2 Ir at 2.79 Å, 2 Li at 2.89 Å, 5 Sn at 2.92–3.34 Å
Ir ×4 at 0.5000 0.5000 0.2500; neighbours 8 Sn at 2.79 Å, 2 Li at 2.82 Å
Volume 120.7 Å³ per formula unit, formation energy -197 kJ/mol

---

### MgFe6O6F6
Space group P1 (No. 1), 19 atoms in the conventional cell
Cell: a = 4.905 Å, b = 5.493 Å, c = 7.886 Å, α = 84.34 °, β = 86.09 °, γ = 84.24 °
Mg ×1 at 0.0042 0.9981 0.5028; neighbours 2 O at 1.92 Å, 4 F at 1.98–2.05 Å
Fe ×1 at 0.4969 0.4960 0.0092; neighbours 4 O at 1.97–2.06 Å, 2 F at 1.97–2.00 Å
Fe ×1 at 0.4742 0.1731 0.3467; neighbours 3 O at 1.95–2.12 Å, 3 F at 2.11–2.21 Å
Fe ×1 at 0.5297 0.8150 0.6625; neighbours 3 O at 1.89–2.03 Å, 3 F at 2.07 Å
Fe ×1 at 0.0626 0.3651 0.7280; neighbours 3 O at 1.80–1.97 Å, 2 F at 2.01–2.33 Å
Fe ×1 at 0.9412 0.6211 0.2830; neighbours 3 O at 1.81–2.03 Å, 2 F at 1.99–2.21 Å
Fe ×1 at 0.9998 0.9947 0.0041; neighbours 4 F at 1.93–2.28 Å, 2 O at 2.08 Å
O ×1 at 0.7808 0.6937 0.0823; neighbours 3 Fe at 1.81–2.08 Å
O ×1 at 0.7011 0.5237 0.7719; neighbours 3 Fe at 1.89–2.06 Å
O ×1 at 0.6985 0.8399 0.4362; neighbours 3 Fe at 1.91–2.12 Å, 1 Mg at 1.93 Å
O ×1 at 0.3016 0.1348 0.5944; neighbours 1 Mg at 1.92 Å, 3 Fe at 1.97–2.08 Å
O ×1 at 0.2971 0.4753 0.2350; neighbours 3 Fe at 1.88–1.97 Å
O ×1 at 0.2146 0.2995 0.9306; neighbours 3 Fe at 1.80–2.08 Å
F ×1 at 0.8257 0.3291 0.4305; neighbours 1 Mg at 1.99 Å, 2 Fe at 1.99–2.17 Å
F ×1 at 0.8230 0.0185 0.7421; neighbours 1 Mg at 2.04 Å, 3 Fe at 2.07–2.33 Å
F ×1 at 0.6944 0.1897 0.1078; neighbours 3 Fe at 1.93–2.11 Å
F ×1 at 0.3073 0.8026 0.8947; neighbours 3 Fe at 1.95–2.07 Å
F ×1 at 0.1549 0.9600 0.2661; neighbours 1 Mg at 1.98 Å, 3 Fe at 2.21–2.23 Å
F ×1 at 0.1923 0.6630 0.5888; neighbours 2 Fe at 2.01–2.07 Å, 1 Mg at 2.05 Å
Volume 210.0 Å³ per formula unit, formation energy -3833 kJ/mol

* * *

Crystal structures (calculated, machine-learned potential, ±0.05 eV per atom)

Na6Ca2Zr2Si3S3O24
Space group P1 (No. 1), 120 atoms in the conventional cell
Cell: a = 9.015 Å, b = 9.086 Å, c = 22.749 Å, α = 90.34 °, β = 91.80 °, γ = 119.49 °
Na: neighbours 4 to 8 O at 2.20–3.04 Å
Ca: neighbours 6 to 8 O at 2.16–3.10 Å
Zr: neighbours 6 to 7 O at 1.95–2.48 Å
Si: neighbours 4 O at 1.58–1.71 Å
=====

We had another ultrasound yesterday because they wanted to sort out my placenta issue. The actual doctor (he's a maternal fetal med specialist) did the ultrasound this time. Apparently I have more placenta pieces growing than they had originally thought. Josh and I didn't really know what questions to ask, so we didn't ask many. I asked if I could still have a normal vaginal delivery, and he said yes. They assured me that in most cases, this situation turns out just fine and it is not entirely uncommon (although the more pieces you have growing, the more uncommon it can be, like me) The worst case scenario: the placenta around Emma will stop doing its job and she will stop growing, or it will start detaching too early. I may be put on bed rest, or they may have to take her out early. I am supposed to watch for bright red bleeding. They need to keep a close watch on her growth so I will have an ultrasound in 4 weeks, and I imagine after that I will have an ultrasound every two weeks. All those extra placentas do have one benefit: Extra cushion in my belly! Her movements do not hurt or wake me up at all! The doctor did say that I may start cramping a bit though and was surprised some of the pieces haven't caused me cramping already.

My next "regular" OB appointment is December 2, right after Thanksgiving, and it is the one where I have to drink the nasty drink for gestational diabetes testing. After that appointment, I will see my regular OB every TWO weeks! I can't believe the time has already come! I feel so unprepared. We haven't even begun putting together Emma's room, and we need to finish setting up the house. I haven't read near enough books on labor/delivery, newborn care, etc. I am VERY stressed out to the point where last week I would just start crying for no reason. Tasks that used to be so easy, like the cleaning the house, are very hard now and give me SO much back pain. My back muscles must be weak. Josh's momma sure made him scrub toilets when he was young, but I have him so busy on putting house stuff together that we just have no time to get it all done. He can't do it all; I can't do it all. We need help! I have asked my mom to come visit in January so hopefully she can at least help me organize and keep the house clean for a bit. I am open to other visitors as well :)


The Phelps said...

You are too cute! I for sure need to see picks of the tutus, and all the cute girlie items. Even Craig has bought a few things for miss Emma, so she already knows how to play the boys-just watch out!
Love ya dear-keep up the good work. I personally didn't think the orange stuff tasted that bad, but I think its because I was so stinkin thirsty and hungry.

Rachel H. said...

Check my blog...I did a post about nursing Weston. :)